Gazprom has shown good financial statements and the Company may be congratulated on robust performance in 2010

Artem Konchin, UniCredit

Gazprom has announced robust results in the fourth quarter of 2010.

Quarterly profit of the Company totaled record-breaking USD 11 billion. Growing prices in the export markets by 8–9 per cent versus the previous quarter and by 41 per cent year-on-year basis had a positive impact on the shown results. But the growing indicators were slightly restrained by a 10 per cent decrease in export volumes comparing to the fourth quarter of 2009 but partially offset by growing export to the former Soviet Union states.

The results in general confirm that the Company’s business is still oriented for natural gas export but the share of the related business lines – heat and power production as well as sales of oil derivatives – continued to steadily grow in consolidated revenues of Gazprom. Thus, 53 per cent of the Company’s revenue in the amount of USD 36.5 billion is attributable to gas export to the FSU states and Europe while the share of the exported gas reached 74 per cent in the total proceeds from natural gas sales. However, I would like to highlight the growing share of the non-core business in the total proceeds.

Staff expenses unexpectedly increased in the fourth quarter exceeding USD 4.2 billion. Other expenditures generally fell within our forecasts.

The income from selling 10 per cent of NOVATEK allowed Gazprom to receive non-operating income in the amount of nearly USD 2.6 billion increasing its balance and net profit. As a result, net profit from selling shares of NOVATEK showed more than a half increase. Gazprom keeps on generating the considerable cash flow exceeding USD 9 billion in the fourth quarter. Nevertheless, capital expenditures of the Company remained at quite a high level – USD 8.33 billion.

Igor Kurinny, ING

Gazprom’s performance in the fourth quarter can be described as neutral. The proceeds slightly exceeded our forecasts but EBITDA was below market expectations.

Even though the proceeds were on a rise, we are anxious about rapid growth of the Company’s operating and capital expenditures. The amount of capital investment made by Gazprom was slightly above our expectations and led to a lower cash flow from operations.

In the first quarter we expect a considerable growth in gas sales and prices mainly driven by the seasonal factors.

Lev Snykov, VTB Capital

Gazprom has shown good financial statements and the Company may be congratulated on robust performance in 2010.

One can note that the positive cash flow in the fourth quarter speaks well for the successful operations of the Company in the end of the year even though the capital expenditures slightly exceeded our forecasts.

Due to gas sales and prices behavior, we believe that the first quarter of 2011 is likely to show better results than the fourth and the first quarters of 2010.

The opinions expressed in this section may not necessarily coincide with the official position of Gazprom

**Task**
Which lines further down have "C1CO" in them? List them unchanged.

**Data**
<<<
# Computed vibrations (isolated molecules, harmonic)

## CO[C@H]1CCC(=O)[C@@H](C(C)=O)C1, C9H14O3

Harmonic vibrations (cm^-1): 33, 64, 78, 97, 107, 150, 170, 213, 232, 282, 305, 359, 398, 444, 477, 497, 510, 576, 628, 709, 756, 834, 855, 911, 956, 962, 999, 1008, 1051, 1074, 1104, 1125, 1139, 1156, 1177, 1186, 1205, 1224, 1261, 1272, 1290, 1325, 1337, 1349, 1372, 1394, 1397, 1414, 1476, 1478, 1481, 1488, 1493, 1504, 1511, 1520, 1770, 1779, 2942, 3002, 3006, 3029, 3047, 3051, 3059, 3068, 3109, 3114, 3124, 3124, 3142, 3165
Zero-point energy: 138.6 kcal/mol
Entropy at 298.15 K (vibrations below 60 cm^-1 counted as 60): 468.0 J/(mol K)
Rotational constants (GHz): 1.450, 0.639, 0.483

## CO[C@H]1CCC(=O)[C@H](C(N)=O)C1, C8H13NO3

Harmonic vibrations (cm^-1): 37, 65, 70, 124, 160, 213, 244, 261, 311, 332, 375, 391, 428, 432, 502, 560, 602, 636, 682, 732, 761, 780, 844, 873, 911, 947, 970, 1030, 1060, 1084, 1100, 1135, 1144, 1154, 1166, 1188, 1214, 1245, 1257, 1290, 1335, 1344, 1368, 1381, 1387, 1395, 1412, 1477, 1481, 1488, 1499, 1512, 1526, 1610, 1743, 1764, 2993, 3005, 3040, 3050, 3053, 3058, 3071, 3109, 3123, 3129, 3142, 3535, 3707
Zero-point energy: 133.0 kcal/mol
Entropy at 298.15 K (vibrations below 60 cm^-1 counted as 60): 448.0 J/(mol K)
Rotational constants (GHz): 1.306, 0.796, 0.548

## CO[C@H]1CCC(=O)[C@@H](C(N)=O)C1, C8H13NO3

Harmonic vibrations (cm^-1): 50, 55, 106, 157, 175, 197, 205, 256, 313, 373, 394, 409, 417, 449, 486, 545, 553, 591, 654, 690, 743, 754, 814, 869, 923, 935, 972, 1011, 1069, 1091, 1098, 1127, 1150, 1163, 1188, 1196, 1244, 1256, 1265, 1295, 1306, 1351, 1360, 1379, 1383, 1394, 1401, 1460, 1476, 1486, 1496, 1502, 1524, 1630, 1748, 1766, 2994, 3007, 3042, 3046, 3050, 3059, 3096, 3105, 3115, 3121, 3144, 3584, 3721
Zero-point energy: 132.9 kcal/mol
Entropy at 298.15 K (vibrations below 60 cm^-1 counted as 60): 443.4 J/(mol K)
Rotational constants (GHz): 1.182, 0.992, 0.661

## CO[C@H]1CCC(=O)[C@@H](C=O)C1, C8H12O3

Harmonic vibrations (cm^-1): 41, 74, 110, 147, 172, 194, 224, 260, 310, 386, 397, 448, 481, 542, 593, 642, 734, 747, 824, 844, 901, 936, 969, 997, 1014, 1077, 1097, 1112, 1149, 1164, 1188, 1196, 1243, 1254, 1258, 1296, 1304, 1354, 1371, 1384, 1390, 1400, 1417, 1459, 1478, 1487, 1497, 1505, 1522, 1753, 1783, 2957, 2999, 3011, 3033, 3042, 3049, 3058, 3090, 3104, 3106, 3119, 3145
Zero-point energy: 121.3 kcal/mol
Entropy at 298.15 K (vibrations below 60 cm^-1 counted as 60): 427.3 J/(mol K)
Rotational constants (GHz): 1.459, 1.114, 0.769

* * *

**Calculated conformers (isolated molecules, atoms numbered as in the SMILES, hydrogens last, from a machine-learned potential, ±0.1 kcal/mol)**

**C[Si](C)(C)[C@]1(OC(F)(F)F)CCSCO1**

| conformer | shape | ΔE (kcal/mol) |
| --- | --- | --- |
| 1 | C1-Si2-C5-O6 172°; Si2-C5-O6-C7 48°; C5-O6-C7-F8 -73°; Si2 on C5 equatorial; O6 on C5 axial | 0.00 |
| 2 | C1-Si2-C5-O6 -146°; Si2-C5-O6-C7 -75°; C5-O6-C7-F8 42°; Si2 on C5 equatorial; O6 on C5 axial | 1.65 |
| 3 | C1-Si2-C5-O6 26°; Si2-C5-O6-C7 75°; C5-O6-C7-F8 80° | 3.89 |
| 4 | C1-Si2-C5-O6 -58°; Si2-C5-O6-C7 156°; C5-O6-C7-F8 174° | 4.91 |
| 5 | C1-Si2-C5-O6 -18°; Si2-C5-O6-C7 -81°; C5-O6-C7-F8 -83° | 5.34 |

**C1CO[C@H]2SCN[C@H]2C1**

| conformer | shape | ΔE (kcal/mol) |
| --- | --- | --- |
| 1 | differs in other angles | 0.00 |
| 2 | differs in other angles | 0.29 |
| 3 | differs in other angles | 5.41 |

* * *

## Computed bond dissociation enthalpy by substituent (isolated molecules, 298.15 K, ±0.6 kcal/mol)
>>>

**Answer**
**C1CO[C@H]2SCN[C@H]2C1**